## Isomers, calculated (gas phase, 298.15 K)

### C15H22 (±1 kJ/mol)

isomer: ΔH relative to the lowest isomer listed (kJ/mol)
- CC(C)[C@@H]1CCC[C@H]1Cc1ccccc1: 0.0
- CC(C)[C@@H]1CCC[C@@H]1Cc1ccccc1: 3.4

### C10H12ClNOS (±3 kJ/mol)

- Nc1ccc(CC(=S)OCCCl)cc1: 0.0
- CSCC(=N)OCc1ccc(Cl)cc1: 7.0
- CSCOC(=N)Cc1ccc(Cl)cc1: 9.3
- C/N=C(\Cc1ccc(Cl)cc1)[S@@](C)=O: 102.8

### C12H20O (±1 kJ/mol)

- C=C(C)[C@H]1CC[C@H](CC(C)=O)CC1: 0.0
- C=C(C)[C@H]1CC[C@@H](CC(C)=O)CC1: 10.9

### C9H13ClN2OSi (±3 kJ/mol)

- N[C@@H]([SiH3])C(=O)NCc1ccc(Cl)cc1: 0.0
- N[C@@H](C(=O)NC[SiH3])c1ccc(Cl)cc1: 4.1

### C11H13NO (±1 kJ/mol)

- O/N=C(\Cc1ccccc1)C1CC1: 0.0
- O/N=C(/Cc1ccccc1)C1CC1: 0.1

### C13H14O3 (±1.1 kJ/mol)

- C=C[C@@H](OC/C=C/C(=O)O)c1ccccc1: 0.0
- C=C[C@@H](OC/C=C\C(=O)O)c1ccccc1: 3.9

### C7H10N2 (±0.8 kJ/mol)

- N#CC/C=N/CC1CC1: 0.0
- N#CC/C=N\CC1CC1: 14.9

### C14H16O3 (±1.1 kJ/mol)

- Cc1ccc([C@@H]2CC[C@@H](CC(=O)O)C2=O)cc1: 0.0
- Cc1ccc([C@@H]2CC[C@H](CC(=O)O)C2=O)cc1: 3.5

Keep only the lines further up with "calculated".

## Isomers, calculated (gas phase, 298.15 K)

Global Ventures

Explore How Amrithagiri Himalayas Connects with the World: Discover Our Global Ventures and Impact Across Borders!

Religions and World Peace

Our country, home to the mother of all Dharmic religions, Hinduism, can claim spiritual knowledge and philosophical wisdom. India, as the birthplace of Hinduism, possesses profound spiritual wisdom, which can guide global peace. Many Buddhists believe that world peace begins with inner peace, symbolized by Peace Pagodas. Similarly, Christianity teaches that peace comes through God's love, as demonstrated by Christ. Though modern science has surpassed ancient knowledge, India can still lead as a spiritual teacher. Mark Twain highlighted India's cultural significance, calling it the "cradle of the human race." Hinduism’s focus on inner peace can spread outward, contributing to world peace. This spiritual wealth, along with the growing interest in Sanskrit and Hinduism, positions India as a leader in promoting global harmony.

Need for a Spiritual Revolution

The world may be in the early stages of a global spiritual revolution.  “The top environmental problems are selfishness, greed and apathy and to deal with these we need a cultural and spiritual transformation. And science alone won’t get us there. Only a spiritual revolution will help. The awakening is best when it comes through a positive spirituality that blends science and all religions into one.According to Albert Einstein this positive spirituality can best be achieved by‘widening our circle of compassion to embrace all living creatures and the whole of nature in its beauty’

A Global Movement

As his journey continued, Mr. Denny Amrithagiri launched Dennysworld, a revolutionary platform uniting the world under the Indian philosophy of 'Vasudhaiva Kutumbakam' (the worldis one family).
Mr. Denny Thomas Chempazha's tireless efforts have inspired a global community to embrace this profound philosophy.

Peace Promotion and International Collaboration

Mr. Denny's entrepreneurial spirit has spanned the globe, forging international partnerships and advancing the cause of global peace. With unwavering dedication, he has ushered in a new era of cooperation, understanding, and unity. By uniting with social leaders, reformers, scientists,and environmentalists worldwide, he has championed peace and prosperity, inspired by the timeless Indian wisdom of "Lokah samastha sukhino bhavantu" (may all beings be happy) and"Matha bhoomi putroham prithvi" (we are all children of Mother Earth).
Peace Anthem exhorting all beings to be tolerant and be in peace with one another.(LISTEN)

World Hindu Conference September 2025

Our motto and guiding principle is the philosophy of the purely enrapturing and all embracing “Vasudeva Kudumbhakom” which treats all the world and its inhabitants as one. This   has inspired us to plan for a  conference on Hinduism in September 2025.At this conference we wish to bring together Hindu thinkers and scholars from across the world to present papers and give lectures on any topic relevant to our noble cause of Hinduism.